Keep only the lines further on with "LaF3".

+++
Mixtures of solids and their lowest-energy products at 0 K (calculated, machine-learned potential)

NaCl + HoCl3 → NaHoCl4   -0.54 ± 0.04 eV
TcO2 + Pb: no products of lower energy found
DyBr3 + Zn: no products of lower energy found
MoF6 + XeF6: no products of lower energy found
BeI2 + In: no products of lower energy found
SnI4 + 2 Cd → Sn + 2 CdI2   -2.14 ± 0.14 eV


3 CoCl2 + 2 Lu ⟶ 3 Co + 2 LuCl3
Formation energies (kJ/mol): CoCl2 -314; Lu 0; Co 0; LuCl3 -953.
ΔE = 3×(0) + 2×(-953) − 3×(-314) − 2×(0) = -964 ± 20 kJ/mol

OsS2 + Mo ⟶ Os + MoS2
Formation energies (kJ/mol): OsS2 -139; Mo 0; Os 0; MoS2 -278.
ΔE = 1×(0) + 1×(-278) − 1×(-139) − 1×(0) = -139 ± 13 kJ/mol


PuO2 + Rh2O3: no products of lower energy found
Hf3N4 + 3 Ca3N2 = 2 Ca4HfN4 + CaHfN2   -95 ± 17 kcal/mol
GeBr2 + Fe = Ge + FeBr2   -16 ± 1.8 kcal/mol
18 P2S3 + 27 Re = 7 ReP4 + 2 P4S7 + 20 ReS2   -824 ± 30 kcal/mol
La2Se3 + Ni: no products of lower energy found
Rh2Se3 + Pt: no products of lower energy found


LaF3 + ScF3: no products of lower energy found

3 AsF5 + 5 Ce ⟶ 3 As + 5 CeF3
Formation energies (kJ/mol): AsF5 −1275.8; Ce 0.0; As 0.0; CeF3 −1710.1.
ΔE = 3×(0.0) + 5×(−1710.1) − 3×(−1275.8) − 5×(0.0) ≈ −4723 ± 40 kJ/mol

WS2 + 4 Cs ⟶ W + 2 Cs2S
Formation energies (kJ/mol): WS2 −259; Cs 0; W 0; Cs2S −361.
ΔE = 1×(0) + 2×(−361) − 1×(−259) − 4×(0) = −463 ± 20 kJ/mol


3 IrTe2 + 4 CuTe -> 2 Cu2Te + Ir3Te8   -0.17 ± 0.5 eV
3 SnI2 + 2 BI3 -> 2 B + 3 SnI4   -0.86 ± 0.3 eV
YI3 + Ac -> Y + AcI3   -0.10 ± 0.1 eV


CeS2 + Ga2S3: no products of lower energy found

XeF6 + 2 Ga = Xe + 2 GaF3
Formation energies (kcal/mol): XeF6 −80; Ga 0; Xe 0; GaF3 −271.
ΔE = 1×(0) + 2×(−271) − 1×(−80) − 2×(0) = −462 ± 4 kcal/mol

In2Se3 + MoSe2: no products of lower energy found
+++

LaF3 + ScF3: no products of lower energy found